How often have you said or heard others say, “I don’t want to get involved in office politics!” Whilst this might be the case, all organisations are political to a greater or lesser extent, and it’s not an option to sit them out (1). We probably all know someone whose career has stalled due to their inability to engage effectively with the internal politics, despite being a hard-working and talented individual, illustrating how necessary it is for leaders to build political expertise if they want to get on in an organisation.
If we accept that politics are a normal and natural part of organisational life, it becomes evident that politically savvy leaders can leverage relationships, make connections and access resources, and therefore more successfully meet their organisation’s leadership challenges and enable the performance and productivity of their teams.
While internal politics varies from one organisation to another, it is true that they are rarely spoken of, and leaders are usually expected to work them out. However, they often transcend hierarchy, shifting and changing over time according to who holds power at any given moment.
As many organisations continue to have a large proportion of their workforce working at home, internal politics may play out differently now than before the pandemic. For example, informal networks may have changed, and there may be more focus on actual job performance rather than perceived competence. In addition, the transition to longer-term remote working, where chance conversations by the coffee machine are no longer the norm, provides leaders with an opportunity to reconsider their approach to engaging in their organisation’s politics (2).
How Can Leaders Enhance Their Skill In Dealing With Internal Politics?
Baddeley and James (3) designed a model that characterises four behaviour styles for engaging in organisational politics – innocent, inept, clever and wise. The style is determined by how an individual is skilled in ‘reading’ the organisational politics and their predisposition to act with integrity or play psychological games (see Figure 1). When used appropriately in different situations, all four styles have a place in creating positive outcomes for leaders, their teams and the organisation.
Figure 1:
Leaders choose how they navigate internal politics. Good leaders will decide to focus on using their social skills, emotional intelligence, and intuition as a guide, recognising that these strategies help reduce the power of politics within the organisation (4).
How Can Leaders Build Capability In Managing Conflict?
Leaders also need to be adept at managing conflict if they are to successfully deal with internal politics since both are essentially about navigating what we want and what others want. Since no two people have the exact expectations or desires, conflict is a natural part of our interactions with others. Let’s be honest, there is no such thing as a conflict-free workplace, and yet in many organisations, there is fear and avoidance of conflict. Consequently, teams miss out on the many positives that can come from well-managed disagreements, such as greater creativity when problem-solving, opportunities to learn and grow, improved relationships, higher job satisfaction and a more inclusive work environment (5).
The Thomas-Kilmann Conflict Mode Instrument is designed to measure a person’s behaviour in conflict situations, defined as a situation in which the concerns of two people appear to be incompatible (6). An individual’s behaviour is considered along two dimensions – assertiveness, the extent to which the person attempts to satisfy their own concerns, and cooperativeness, the extent to which they attempt to satisfy the other person’s concerns. The model defines five behavioural modes used for responding to conflict situations (see Figure 2). All five conflict modes have their place, but we tend to rely on some modes more heavily than others. When leaders become aware of their predominant style and actively consider other modes, new possibilities emerge for managing conflict more effectively.
Figure 2:
How Can Leadership Coaching Help Organisations Deal With Internal Politics and Conflict?
Leadership coaching can help leaders and teams expand their capability to read the political landscape. By mapping their own and other people’s predominant ways of dealing with internal politics and conflict using models such as those presented above and then exploring how they might adopt other operating modes, they become more skilled in managing interpersonal relationships.
Working out the internal politics of an organisation, including their pattern of dealing with conflict, can be challenging when leaders change roles, particularly when they move to a different division in the organisation or a new company. Leadership coaching can be especially valuable to help leaders adapt quickly to new cultural norms when they make role or career transitions.
Contact Us Today
Are leaders in your organisation struggling to deal with internal politics or conflict? The Leadership Coaches have skilled coaches who are experienced in working with leaders and teams to help them build capability to manage these successfully. Call us today on 03450 950 480.
The page is interrupted here by numbers from a calculation:
/*
Proton affinities, computed (gas phase, 298.15 K, ±0.5 kcal/mol)

O=NC(CB(O)O)C(=O)O:

| ion formed | atom | proton affinity (kcal/mol) |
| --- | --- | --- |
| O=NC(CB(O)O)C(O)=[OH+] | O | 200.7 |

CC(=O)CCC(=O)C=CC1CO1:

| ion formed | atom | proton affinity (kcal/mol) |
| --- | --- | --- |
| CC(=O)CCC(=[OH+])C=CC1CO1 | O | 217.9 |
| CC(=O)CCC(=O)C=CC1C[OH+]1 | O | 208.3 |

COC(=O)c1ccc2cc(CN)oc2c1:

| ion formed | atom | proton affinity (kcal/mol) |
| --- | --- | --- |
| COC(=O)c1ccc2cc(C[NH3+])oc2c1 | N | 216.5 |
| COC(=[OH+])c1ccc2cc(CN)oc2c1 | O | 207.2 |

CC(=O)Nc1[nH]c(NO)nc1Cl:

| ion formed | atom | proton affinity (kcal/mol) |
| --- | --- | --- |
| CC(=O)Nc1[nH]c(NO)[nH+]c1Cl | N | 226.0 |
| CC(=[OH+])Nc1[nH]c(NO)nc1Cl | O | 207.3 |
| CC(=O)Nc1[nH]c([NH2+]O)nc1Cl | N | 202.1 |

CS(=O)C1C=C1:

| ion formed | atom | proton affinity (kcal/mol) |
| --- | --- | --- |
| CS(=[OH+])C1C=C1 | O | 217.6 |

COC(N)C(=O)NCCc1ccccc1:

| ion formed | atom | proton affinity (kcal/mol) |
| --- | --- | --- |
| COC(N)C(=[OH+])NCCc1ccccc1 | O | 225.9 |
| COC([NH3+])C(=O)NCCc1ccccc1 | N | 225.1 |

-----

# Bonds broken and formed, computed (gas phase, 298.15 K, bond dissociation enthalpies in kJ/mol, ±2 kJ/mol)

CNC(=O)CS + N (ammonia) -> CN (methylamine) + NC(=O)CS: ΔH 26 kJ/mol
  broken: C-N in CNC(=O)CS 404, N-H in N (ammonia) 449
  formed: C-N in CN (methylamine) 352, N-H in NC(=O)CS 475

C=CCC(C)COC + Br (hydrogen bromide) -> COCBr + C=CCCC: ΔH 20 kJ/mol
  broken: C-C in C=CCC(C)COC 359, Br-H in Br (hydrogen bromide) 365
  formed: C-Br in COCBr 290, C-H in C=CCCC 414

CCc1ccc(Cl)s1 + ClCl (chlorine) -> CCCl (chloroethane) + Clc1ccc(Cl)s1: ΔH -70 kJ/mol
  broken: C-C in CCc1ccc(Cl)s1 450, Cl-Cl in ClCl (chlorine) 242
  formed: C-Cl in CCCl (chloroethane) 354, C-Cl in Clc1ccc(Cl)s1 408

O=Cc1ccc(O)o1 + OO (hydrogen peroxide) -> O=C(O)c1ccc(O)o1 + O (water): ΔH -358 kJ/mol
  broken: C-H in O=Cc1ccc(O)o1 379, O-O in OO (hydrogen peroxide) 210
  formed: C-O in O=C(O)c1ccc(O)o1 451, H-O in O (water) 496

C#CCCC(Br)SC + [H][H] (hydrogen) -> C (methane) + C#CCCC(S)Br: ΔH -51 kJ/mol
  broken: C-S in C#CCCC(Br)SC 317, H-H in [H][H] (hydrogen) 435
  formed: C-H in C (methane) 438, S-H in C#CCCC(S)Br 365

CCOC(C)=S + ClCl (chlorine) -> CCl (chloromethane) + CC(=S)OCCl: ΔH -72 kJ/mol
  broken: C-C in CCOC(C)=S 378, Cl-Cl in ClCl (chlorine) 242
  formed: C-Cl in CCl (chloromethane) 350, C-Cl in CC(=S)OCCl 342
*/
Kelley Reardon, K. Office politics isn’t something you can sit out. Harvard Business Review, Jan 2015.
Chamorro-Premuzic, T. and Clark, D. Navigating office politics when there is no office. Harvard Business Review, Oct 2020.
Baddeley, S. and James, K. Owl, fox, donkey or sheep: Political skills for managers. Management Education and Development (1987), 18(1), pp.3-19.
Chamorro-Premuzic, T. The underlying psychology of office politics. Harvard Business Review, Dec 2014.
Gallo, A. Why we should be disagreeing more at work. Harvard Business Review, Jan 2018.
Thomas-Kilmann Conflict Mode Instrument.
Written by Sue Gammons